Talara Tate
Author of Angsty Romantic Fantasies

Debut Novel
All the Jagged Edges
(September 14, 2023)
I never saw a future for myself. Every time I closed my eyes and tried to dream up a life different from this one, I couldn’t see it. I always believed it was because I would never live long enough to get there, but now I wonder if it’s because my brain could never process the place I’d truly end up. Not even in my wildest dreams.
This place, the one I’m stuck in now, is somewhere between a fantasy and a nightmare. I’ve questioned my sanity more times than I can count. I’ve pinched myself enough to bruise. But I can’t blink away this reality. The one where every creature around me is out for blood, particularly mine. The one where I have to break down barriers I’ve carefully built just to find some answers. The one where I meet him. A world where day and night have no meaning.
Next comes calculated results. The page continues afterwards.
/*
# Relaxed crystal structures (computed, machine-learned potential, ±1.2 kcal/mol per atom)

Ag2Mo2O7
Space group P-1 (No. 2), 22 atoms in the conventional cell
Cell: a = 6.068 Å, b = 7.466 Å, c = 7.653 Å, α = 110.44 °, β = 93.32 °, γ = 113.57 °
Ag ×2; neighbours 6 O at 2.26–2.66 Å
Ag ×2; neighbours 5 O at 2.31–2.74 Å
Mo ×2; neighbours 6 O at 1.73–2.24 Å
Mo ×2; neighbours 6 O at 1.72–2.28 Å
O ×2; neighbours 1 Mo at 1.75 Å, 3 Ag at 2.41–2.66 Å
O ×2; neighbours 3 Mo at 1.94–2.17 Å
O ×2; neighbours 2 Mo at 1.83–2.24 Å, 2 Ag at 2.26–2.74 Å
O ×2; neighbours 3 Mo at 1.91–2.28 Å, 1 Ag at 2.44 Å
O ×2; neighbours 1 Mo at 1.74 Å, 2 Ag at 2.31–2.52 Å
O ×2; neighbours 1 Mo at 1.72 Å, 1 Ag at 2.45 Å
O ×2; neighbours 1 Mo at 1.73 Å, 2 Ag at 2.32–2.38 Å
Volume 144.9 Å³ per formula unit, formation energy −387 kcal/mol

CaSmMnSnO6
Space group P1 (No. 1), 10 atoms in the conventional cell
Cell: a = 5.367 Å, b = 5.458 Å, c = 5.849 Å, α = 62.21 °, β = 64.76 °, γ = 62.11 °
Ca ×1; neighbours 6 O at 2.23–2.52 Å
Sm ×1; neighbours 6 O at 2.23–2.53 Å
Mn ×1; neighbours 6 O at 1.94–2.28 Å
Sn ×1; neighbours 6 O at 2.00–2.17 Å
O ×1; neighbours 1 Mn at 1.97 Å, 1 Sn at 2.17 Å, 1 Sm at 2.25 Å, 1 Ca at 2.48 Å
O ×1; neighbours 1 Mn at 1.97 Å, 1 Sn at 2.05 Å, 1 Ca at 2.27 Å, 1 Sm at 2.42 Å
O ×1; neighbours 1 Mn at 2.00 Å, 1 Sn at 2.08 Å, 1 Ca at 2.28 Å, 1 Sm at 2.53 Å
O ×1; neighbours 1 Mn at 1.94 Å, 1 Sn at 2.11 Å, 1 Sm at 2.28 Å, 1 Ca at 2.52 Å
O ×1; neighbours 1 Sn at 2.00 Å, 1 Ca at 2.23 Å, 1 Mn at 2.28 Å, 1 Sm at 2.33 Å
O ×1; neighbours 1 Sn at 2.05 Å, 1 Mn at 2.20 Å, 1 Sm at 2.23 Å, 1 Ca at 2.39 Å
Volume 129.1 Å³ per formula unit, formation energy −622 kcal/mol

SnSb
Space group Pm-3m (No. 221), 2 atoms in the conventional cell
Cell: a = 3.733 Å
Sn ×1; neighbours 8 Sb at 3.23 Å
Sb ×1; neighbours 8 Sn at 3.23 Å
Volume 52.0 Å³ per formula unit, formation energy 6 kcal/mol

Al8Ta6O27F
Space group P1 (No. 1), 42 atoms in the conventional cell
Cell: a = 7.357 Å, b = 8.628 Å, c = 8.628 Å, α = 95.18 °, β = 115.23 °, γ = 115.23 °
Ta ×1; neighbours 6 O at 1.89–2.09 Å
Ta ×1; neighbours 6 O at 1.90–2.09 Å
Ta ×1; neighbours 6 O at 1.89–2.10 Å
Ta ×1; neighbours 6 O at 1.89–2.08 Å
Ta ×1; neighbours 6 O at 1.89–2.09 Å
Ta ×1; neighbours 6 O at 1.89–2.09 Å
Al ×1; neighbours 6 O at 1.87–1.90 Å
Al ×1; neighbours 6 O at 1.87–1.90 Å
Al ×1; neighbours 6 O at 1.82–1.98 Å
Al ×1; neighbours 5 O at 1.82–1.95 Å, 1 F at 1.95 Å
Al ×1; neighbours 6 O at 1.82–1.98 Å
Al ×1; neighbours 5 O at 1.82–1.95 Å, 1 F at 1.95 Å
Al ×1; neighbours 6 O at 1.82–1.99 Å
Al ×1; neighbours 5 O at 1.82–1.95 Å, 1 F at 1.95 Å
O ×1; neighbours 3 Ta at 2.05 Å
O ×1; neighbours 3 Ta at 2.05 Å
O ×1; neighbours 2 Al at 1.87–1.98 Å, 1 Ta at 1.93 Å
O ×1; neighbours 2 Al at 1.86–1.95 Å, 1 Ta at 1.94 Å
O ×1; neighbours 2 Al at 1.87–1.98 Å, 1 Ta at 1.93 Å
O ×1; neighbours 2 Al at 1.85–1.95 Å, 1 Ta at 1.94 Å
O ×1; neighbours 2 Al at 1.87–1.99 Å, 1 Ta at 1.93 Å
O ×1; neighbours 2 Al at 1.85–1.95 Å, 1 Ta at 1.94 Å
O ×1; neighbours 2 Al at 1.82–1.88 Å, 1 Ta at 1.96 Å
O ×1; neighbours 2 Al at 1.82–1.87 Å, 1 Ta at 1.96 Å
O ×1; neighbours 2 Al at 1.82–1.87 Å, 1 Ta at 1.96 Å
O ×1; neighbours 2 Al at 1.82–1.87 Å, 1 Ta at 1.96 Å
O ×1; neighbours 2 Al at 1.82–1.87 Å, 1 Ta at 1.96 Å
O ×1; neighbours 2 Al at 1.82–1.87 Å, 1 Ta at 1.96 Å
O ×1; neighbours 2 Al at 1.89–1.92 Å, 1 Ta at 1.89 Å
O ×1; neighbours 1 Ta at 1.89 Å, 2 Al at 1.90–1.92 Å
O ×1; neighbours 2 Al at 1.89–1.92 Å, 1 Ta at 1.89 Å
*/
Here, in this place, the clock is always counting down. Time is being wasted and I have no way to stop it. I’m helpless and yet, I’m their only hope for salvation.

A dark romance/fantasy story with a wonderland twist. Can’t even explain to you guys how much I love this book and can’t wait for all of you to have the same experience. The way Talara Tate writes is mesmerizing. With extreme attention to detail you will effortlessly be transported into a new realm through her world building on these pages. This is the first story I’ve read where the eventual love interests are both as stubborn and closed off as they come, the enemies to lovers trope is strong in this one and I’m so here for it! All the Jagged Edges is full of hilarious banter, great character development, sweat worthy smut and scenes that will give you heart flutters all in one. When I tell you Atlas is on the throne rent free in my mind I’m not kidding, he’s going to be on the top of your book boyfriend list! I can’t wait to fan girl over this story with you all.
All the Jagged Edges calls on classic themes, plays with well-loved stories and explores the rawest forms of human emotion to create something so wonderfully unique and captivating that it’s impossible not to get sucked right in.
One of the main characters, Harper, suffers through a significant amount of tragedy caused by both external and internal factors. Being in her head could have easily been too heavy, too overwhelming, but that was never the case. Because while there is no shying away from the darkness in Harper’s mind, the author has mastered the skill of finding the humor, even in the morose. This book is funny as fuck.
It’s a fantastical journey of what happens when a broken woman leaves her own world for a foreign one, carrying only the shattered pieces of herself. It’s a complex and volatile love story. It’s flawed characters fighting for their lives. It’s beautifully weird and hilariously strange. And it’s more than worth the trip down the rabbit hole.